Taking political science


Well-Known Member
So I decided to take a political science class this semester since it qualifies as an elective for me, and during a discussion, one of my classmates wrote this about common sense.

Well common sense is common sense...people can interperate it to mean what they want, but that doesn't mean it's common sense. Common sense isn't something that varies from person to person. Opinion of common sense might, but some opinions are always going to be wrong. No one person decides what common sense is...common sense just is...

This was very amusing, so I figured I would share it.


Ursus marijanus
I otoh maintain that common sense is subjective and situational. Otherwise it could be reduced to procedure. cn


Well-Known Member
I otoh maintain that common sense is subjective and situational. Otherwise it could be reduced to procedure. cn
Common sense is what you make of it? :lol:

He wrote this because the teacher made this response: I'm not trying to pick on you, but "common sense" means different things to different people. Who decides what's "common sense"?


Ursus marijanus
Put that way, it sounds extreme.
I don't think common sense is either entirely self0-defined (it has the quality of commonality after all) but it isn't objective either ... then it would be beyond cultural context. I'd say "in between".

I can see why the argument that common sense is somehow apart would be tempting. It does rather explain modern snarl phrases like Common-sense ____ Restrictions. cn


Well-Known Member
This basically had to do with a section of the class that was talking about direct democracy, and how laws would be implemented if the public was to write them, and how to weed out the frivolous laws that people came up with. The teacher was basically asking who would be the person to determine what laws was were frivolous and which ones wasn't. My classmate was responding that it should be common sense which laws are frivolous, and at that point came what I posted.

So who would be the person to decide if the common sense law was actually common sense? Who looks over the common sense of the person justifying whether their decision was based on common sense? Eh? :lol:


Well-Known Member
For some people on this forum it might be common sense for races to be segregated. Fortunately common sense is an empty phrase.


Ursus marijanus
This basically had to do with a section of the class that was talking about direct democracy, and how laws would be implemented if the public was to write them, and how to weed out the frivolous laws that people came up with. The teacher was basically asking who would be the person to determine what laws was were frivolous and which ones wasn't. My classmate was responding that it should be common sense which laws are frivolous, and at that point came what I posted.

So who would be the person to decide if the common sense law was actually common sense? Who looks over the common sense of the person justifying whether their decision was based on common sense? Eh? :lol:
I was gonna write something profound, but b...
bend. Straighten. Jiggle.
Bend. Straighten. Jiggle.
It draws me in every time.


Well-Known Member
Sounds like a freshman whose about to flunk out. Political science classes can be highly entertaining if you let them be. They can also be highly depressing.

Nutes and Nugs

Well-Known Member
Reminds me of the Pink Floyd song Free Four:

Free Four (Waters) 4:15

The memories of a man in his old age
Are the deeds of a man in his prime.
You shuffle in gloom of the sickroom
And talk to yourself as you die.

Life is a short, warm moment
And death is a long cold rest.
You get your chance to try in the twinkling of an eye:
Eighty years, with luck, or even less.

So all aboard for the American tour,
And maybe you'll make it to the top.
And mind how you go, and I can tell you, 'cause I know
You may find it hard to get off.

You are the angel of death
And I am the dead man's son.
And he was buried like a mole in a fox hole.
And everyone is still in the run.

And who is the master of fox hounds?
And who says the hunt has begun?
And who calls the tune in the courtroom?
And who beats the funeral drum?

The memories of a man in his old age
Are the deeds of a man in his prime.
You shuffle in gloom in the sickroom
And talk to yourself till you die.


Dr Kynes

Well-Known Member
Common sense is what you make of it? :lol:

He wrote this because the teacher made this response: I'm not trying to pick on you, but "common sense" means different things to different people. Who decides what's "common sense"?
the term "common sense" usually refers to basic principles which should not have to be explained like:

Fire hot. Ug not put hand in Fire again.

Dont hit your thumb with a hammer, it hurts

Dont climb a dodgy ladder

Dont drink unlabeled mason jars of fluid from under a crazy person's sink

If someone asks you to "smell this and see if it's gone bad", dont.

Dont walk around on an active artillery range

Every gun is ALWAYS LOADED

Drop your pants BEFORE taking a shit

'''
Crystal structures (computed, machine-learned potential, ±3 kJ/mol per atom)

HgC8N2Cl4
Space group P2_1/c (No. 14), 60 atoms in the conventional cell
Cell: a = 6.071 Å, b = 14.009 Å, c = 15.425 Å, β = 112.30 °
Hg ×4 at 0.2859 0.9208 0.2353
C ×4 at 0.3096 0.6964 0.3363
C ×4 at 0.0090 0.5472 0.0104
C ×4 at 0.1617 0.6206 0.1788
C ×4 at 0.0922 0.5840 0.1022
C ×4 at 0.8241 0.3469 0.4797
C ×4 at 0.7056 0.3557 0.3841
C ×4 at 0.1606 0.4052 0.6226
C ×4 at 0.6293 0.2922 0.4362
N ×4 at 0.2389 0.6610 0.2614
N ×4 at 0.0064 0.3753 0.5556
Cl ×4 at 0.8148 0.9311 0.1591
Cl ×4 at 0.4461 0.2074 0.4374
Cl ×4 at 0.3908 0.9806 0.3838
Cl ×4 at 0.9280 0.8693 0.4220
Volume 303.4 Å³ per formula unit, formation energy 902 kJ/mol

Hg2CNCl5
Space group P1 (No. 1), 18 atoms in the conventional cell
Cell: a = 6.013 Å, b = 8.652 Å, c = 9.404 Å, α = 84.15 °, β = 80.52 °, γ = 89.14 °
Hg ×1 at 0.0558 0.6414 0.7774
Hg ×1 at 0.9254 0.3851 0.1978
Hg ×1 at 0.5208 0.9015 0.8579
Hg ×1 at 0.4238 0.0990 0.2058
C ×1 at 0.3436 0.6799 0.4031
C ×1 at 0.8575 0.3840 0.5801
N ×1 at 0.2429 0.6617 0.5205
N ×1 at 0.8666 0.3792 0.4559
Cl ×1 at 0.0357 0.9115 0.7906
Cl ×1 at 0.9402 0.1170 0.1676
Cl ×1 at 0.5315 0.6406 0.8256
Cl ×1 at 0.4137 0.3548 0.2580
Cl ×1 at 0.8197 0.8381 0.4644
Cl ×1 at 0.5972 0.0034 0.5185
Cl ×1 at 0.0224 0.3678 0.7876
Cl ×1 at 0.9602 0.6443 0.1070
Cl ×1 at 0.5043 0.1596 0.8969
Cl ×1 at 0.4390 0.8310 0.1854
Volume 240.0 Å³ per formula unit, formation energy -50 kJ/mol

HgC4N6Cl2O4
Space group P2_1 (No. 4), 34 atoms in the conventional cell
Cell: a = 4.053 Å, b = 11.069 Å, c = 12.203 Å, β = 98.40 °
Hg ×2 at 0.4691 0.4875 0.2007
C ×2 at 0.5409 0.6300 0.4916
C ×2 at 0.6590 0.3515 0.9052
C ×2 at 0.9436 0.6597 0.7951
C ×2 at 0.8182 0.4388 0.6178
N ×2 at 0.7241 0.6471 0.5799
N ×2 at 0.7390 0.3809 0.8152
N ×2 at 0.9256 0.5569 0.6333
N ×2 at 0.9979 0.3194 0.7720
N ×2 at 0.0850 0.5899 0.7381
N ×2 at 0.0378 0.3513 0.6782
Cl ×2 at 0.8844 0.4047 0.3229
Cl ×2 at 0.0745 0.5731 0.0714
O ×2 at 0.3594 0.6348 0.4087
O ×2 at 0.5486 0.3364 0.9863
O ×2 at 0.8486 0.7267 0.8564
O ×2 at 0.5955 0.4103 0.5464
Volume 270.8 Å³ per formula unit, formation energy -87 kJ/mol

HgCN3SCl2
Space group P2_1/c (No. 14), 32 atoms in the conventional cell
Cell: a = 9.526 Å, b = 6.935 Å, c = 11.882 Å, β = 103.12 °
Hg ×4 at 0.3178 0.9721 0.7355
C ×4 at 0.2369 0.9763 0.0978
S ×4 at 0.3237 0.1512 0.0480
N ×4 at 0.1274 0.5497 0.9226
N ×4 at 0.2142 0.6335 0.8989
N ×4 at 0.1799 0.8495 0.1348
Cl ×4 at 0.1417 0.0986 0.8145
Cl ×4 at 0.5105 0.8742 0.6650
Volume 191.1 Å³ per formula unit, formation energy 45 kJ/mol

HgCN2SCl2
Space group P2_1 (No. 4), 14 atoms in the conventional cell
Cell: a = 8.982 Å, b = 3.931 Å, c = 9.521 Å, β = 98.23 °
Hg ×2 at 0.7787 0.6080 0.9849
C ×2 at 0.7769 0.3692 0.4722
S ×2 at 0.9358 0.3226 0.4039
N ×2 at 0.6668 0.4079 0.5225
N ×2 at 0.4292 0.4093 0.2653
Cl ×2 at 0.9020 0.2690 0.8424
Cl ×2 at 0.6602 0.9639 0.1226
Volume 166.3 Å³ per formula unit, formation energy 505 kJ/mol

HoC8N4Cl7
Space group P2_1 (No. 4), 40 atoms in the conventional cell
Cell: a = 7.917 Å, b = 13.110 Å, c = 8.628 Å, β = 98.58 °
Ho ×2 at 0.5333 0.5887 0.3612
C ×2 at 0.0287 0.3593 0.5413
C ×2 at 0.9322 0.6873 0.0233
C ×2 at 0.8151 0.4927 0.4525
C ×2 at 0.9896 0.4986 0.0112
C ×2 at 0.5395 0.1996 0.2075
C ×2 at 0.6297 0.7662 0.2235
C ×2 at 0.8138 0.1052 0.2940
C ×2 at 0.8612 0.8005 0.4051
N ×2 at 0.9147 0.4285 0.4914
N ×2 at 0.9583 0.5985 0.0172
N ×2 at 0.6769 0.1442 0.2645
N ×2 at 0.7322 0.7393 0.3427
'''

Dont fall asleep on the railroad tracks

Next comes a table of results. The text continues afterwards.
+++
Reaction energies between solids at 0 K (computed)

3 NaCl + CrCl3 = Na3CrCl6
Formation energies (kJ/mol): NaCl -413; CrCl3 -553; Na3CrCl6 -1785.
ΔE = 1×(-1785) − 3×(-413) − 1×(-553) = 7 ± 7 kJ/mol

2 RbCl + ErCl3 = Rb2ErCl5
Formation energies (kJ/mol): RbCl -436; ErCl3 -970; Rb2ErCl5 -1935.
ΔE = 1×(-1935) − 2×(-436) − 1×(-970) = -93 ± 6 kJ/mol

B2O3 + 2 Na2O = Na4B2O5
Formation energies (kJ/mol): B2O3 -1294.8; Na2O -414.0; Na4B2O5 -2511.5.
ΔE = 1×(-2511.5) − 1×(-1294.8) − 2×(-414.0) ≈ -389 ± 18 kJ/mol

2 FeSe + BaSe = BaFe2Se3
Formation energies (kJ/mol): FeSe -57; BaSe -462; BaFe2Se3 -592.
ΔE = 1×(-592) − 2×(-57) − 1×(-462) = -16 ± 17 kJ/mol

Lowest-energy products of mixtures of solids, 0 K

NaCl + Lu: no products of lower energy found

La2O3 + 2 GeO2 ⟶ La2Ge2O7
Formation energies (kJ/mol): La2O3 -1792; GeO2 -580; La2Ge2O7 -3115.
ΔE = 1×(-3115) − 1×(-1792) − 2×(-580) = -163 ± 18 kJ/mol

Crystal structures (±0.7 kcal/mol per atom)

NaPr2Cl6
Space group P-3 (No. 147), 9 atoms in the conventional cell
Cell: a = 7.503 Å, c = 4.332 Å
Na ×1 at 0.0000 0.0000 0.5000; neighbours 6 Cl at 2.83 Å
Pr ×2 at 0.6667 0.3333 0.7491; neighbours 9 Cl at 2.95 Å
Cl ×6 at 0.0842 0.7008 0.7503; neighbours 1 Na at 2.83 Å, 3 Pr at 2.95 Å
Volume 211.2 Å³ per formula unit, formation energy -513 kcal/mol

Na3PrCl6
Space group Fm-3m (No. 225), 40 atoms in the conventional cell
Cell: a = 10.657 Å
Na ×8 at 0.2500 0.7500 0.7500
Na ×4 at 0.0000 0.0000 0.0000; neighbours 6 Cl at 2.64 Å
Pr ×4 at 0.0000 0.0000 0.5000; neighbours 6 Cl at 2.69 Å
Cl ×24 at 0.7522 0.0000 0.0000; neighbours 1 Na at 2.64 Å, 1 Pr at 2.69 Å
Volume 302.6 Å³ per formula unit, formation energy -493 kcal/mol

Rb2NaPrCl6
Space group Fm-3m (No. 225), 40 atoms in the conventional cell
Cell: a = 10.728 Å
Rb ×8 at 0.2500 0.2500 0.7500; neighbours 12 Cl at 3.79 Å
Na ×4 at 0.5000 0.0000 0.0000; neighbours 6 Cl at 2.67 Å
Pr ×4 at 0.5000 0.5000 0.0000; neighbours 6 Cl at 2.69 Å
Cl ×24 at 0.2512 0.0000 0.0000; neighbours 1 Na at 2.67 Å, 1 Pr at 2.69 Å, 4 Rb at 3.79 Å
Volume 308.7 Å³ per formula unit, formation energy -552 kcal/mol

Rb2NaSmCl6
Space group Fm-3m (No. 225), 40 atoms in the conventional cell
Cell: a = 10.643 Å
Rb ×8 at 0.2500 0.2500 0.2500; neighbours 12 Cl at 3.76 Å
Na ×4 at 0.5000 0.5000 0.0000; neighbours 6 Cl at 2.67 Å
Sm ×4 at 0.0000 0.0000 0.5000; neighbours 6 Cl at 2.65 Å
Cl ×24 at 0.2494 0.5000 0.0000; neighbours 1 Sm at 2.65 Å, 1 Na at 2.67 Å, 4 Rb at 3.76 Å
Volume 301.4 Å³ per formula unit, formation energy -555 kcal/mol

Rb2NaTlCl6
Space group Fm-3m (No. 225), 40 atoms in the conventional cell
Cell: a = 10.410 Å
Rb ×8 at 0.2500 0.7500 0.7500; neighbours 12 Cl at 3.68 Å
Na ×4 at 0.5000 0.0000 0.5000; neighbours 6 Cl at 2.66 Å
Tl ×4 at 0.0000 0.0000 0.5000; neighbours 6 Cl at 2.54 Å
Cl ×24 at 0.2442 0.0000 0.5000; neighbours 1 Tl at 2.54 Å, 1 Na at 2.66 Å, 4 Rb at 3.68 Å
Volume 282.0 Å³ per formula unit, formation energy -392 kcal/mol

Rb2NaVCl6
Space group Fm-3m (No. 225), 40 atoms in the conventional cell
Cell: a = 10.090 Å
Rb ×8 at 0.7500 0.2500 0.2500; neighbours 12 Cl at 3.57 Å
Na ×4 at 0.0000 0.0000 0.0000; neighbours 6 Cl at 2.67 Å
V ×4 at 0.0000 0.0000 0.5000; neighbours 6 Cl at 2.37 Å
Cl ×24 at 0.2351 0.0000 0.5000; neighbours 1 V at 2.37 Å, 1 Na at 2.67 Å, 4 Rb at 3.57 Å
Volume 256.8 Å³ per formula unit, formation energy -462 kcal/mol

Na3ScCl6
Space group Fm-3m (No. 225), 40 atoms in the conventional cell
Cell: a = 10.159 Å
Na ×8 at 0.7500 0.7500 0.2500
+++

If Uwe Boll directed it, it's a shitty film.

etc etc etc.